== Given ==
<<<
**Computed conformers (isolated molecules, atoms numbered as in the SMILES, hydrogens last, from a machine-learned potential, ±0.4 kJ/mol)**

CCc1cc2cccc(N(C)C)c2[nH]1:

{"conformer": "1", "shape": "C1-C2-C3-C4 -2°; C8-C9-N10-C11 -18°", "relative_energy_kj_per_mol": 0.0}
{"conformer": "2", "shape": "C1-C2-C3-C4 -114°; C8-C9-N10-C11 109°", "relative_energy_kj_per_mol": 0.3}
{"conformer": "3", "shape": "C1-C2-C3-C4 -115°; C8-C9-N10-C11 18°", "relative_energy_kj_per_mol": 0.5}
{"conformer": "4", "shape": "C1-C2-C3-C4 115°; C8-C9-N10-C11 -115°", "relative_energy_kj_per_mol": 16.9}

CCc1cc2cccc(NC(C)=O)c2[nH]1:

{"conformer": "1", "shape": "C1-C2-C3-C4 119°; C8-C9-N10-C11 -151°; C9-N10-C11-C12 174°; hydrogen bond N15-H···O13 1.89 Å", "relative_energy_kj_per_mol": 0.0}
{"conformer": "2", "shape": "C1-C2-C3-C4 5°; C8-C9-N10-C11 -154°; C9-N10-C11-C12 174°; hydrogen bond N15-H···O13 1.88 Å", "relative_energy_kj_per_mol": 0.2}
{"conformer": "3", "shape": "C1-C2-C3-C4 2°; C8-C9-N10-C11 -98°; C9-N10-C11-C12 -4°", "relative_energy_kj_per_mol": 16.4}
{"conformer": "4", "shape": "C1-C2-C3-C4 118°; C8-C9-N10-C11 -102°; C9-N10-C11-C12 -1°", "relative_energy_kj_per_mol": 16.8}
{"conformer": "5", "shape": "C1-C2-C3-C4 113°; C8-C9-N10-C11 28°; C9-N10-C11-C12 -177°", "relative_energy_kj_per_mol": 24.2}

CCc1cc2cccc(OC(C)=O)c2[nH]1:

{"conformer": "1", "shape": "C1-C2-C3-C4 2°; C8-C9-O10-C11 -139°; C9-O10-C11-C12 176°; hydrogen bond N15-H···O13 2.09 Å", "relative_energy_kj_per_mol": 0.0}
{"conformer": "2", "shape": "C1-C2-C3-C4 -115°; C8-C9-O10-C11 -138°; C9-O10-C11-C12 174°; hydrogen bond N15-H···O13 2.08 Å", "relative_energy_kj_per_mol": 0.7}
{"conformer": "3", "shape": "C1-C2-C3-C4 -2°; C8-C9-O10-C11 -59°; C9-O10-C11-C12 180°", "relative_energy_kj_per_mol": 6.9}
{"conformer": "4", "shape": "C1-C2-C3-C4 114°; C8-C9-O10-C11 -57°; C9-O10-C11-C12 -179°", "relative_energy_kj_per_mol": 7.6}
{"conformer": "5", "shape": "C1-C2-C3-C4 -114°; C8-C9-O10-C11 63°; C9-O10-C11-C12 -180°", "relative_energy_kj_per_mol": 7.6}

CCc1cc2cccc(S(C)(=O)=O)c2[nH]1:

{"conformer": "1", "shape": "C1-C2-C3-C4 -1°; C8-C9-S10-C11 -88°; hydrogen bond N15-H···O12 2.15 Å", "relative_energy_kj_per_mol": 0.0}
{"conformer": "2", "shape": "C1-C2-C3-C4 -117°; C8-C9-S10-C11 -89°; hydrogen bond N15-H···O13 2.14 Å", "relative_energy_kj_per_mol": 0.3}
{"conformer": "3", "shape": "C1-C2-C3-C4 116°; C8-C9-S10-C11 -87°; hydrogen bond N15-H···O12 2.14 Å", "relative_energy_kj_per_mol": 0.5}

CCc1cccc2cc(-c3ccccc3)[nH]c12:

{"conformer": "1", "shape": "C1-C2-C3-C4 -104°; C8-C9-C10-C11 154°", "relative_energy_kj_per_mol": 0.0}
{"conformer": "2", "shape": "C1-C2-C3-C4 -2°; C8-C9-C10-C11 156°", "relative_energy_kj_per_mol": 1.7}

CCc1cccc2cc(Br)[nH]c12:

{"conformer": "1", "shape": "C1-C2-C3-C4 101°", "relative_energy_kj_per_mol": 0.0}
{"conformer": "2", "shape": "C1-C2-C3-C4 180°", "relative_energy_kj_per_mol": 13.2}

* * *

**Conformers, computed (isolated molecules, atoms numbered as in the SMILES, hydrogens last, ±0.4 kJ/mol)**

**N#Cc1ccc2nnccc2c1CN[C@@H]1C[C@@H]2NCO[C@H]2S1**

conformer	shape	relative energy (kJ/mol)
1	C11-C12-C13-N14 79°; C12-C13-N14-C15 -171°; C13-N14-C15-C16 -175°	0.00
2	C11-C12-C13-N14 -104°; C12-C13-N14-C15 75°; C13-N14-C15-C16 -175°	1.90
3	C11-C12-C13-N14 104°; C12-C13-N14-C15 -60°; C13-N14-C15-C16 -163°	3.27
4	C11-C12-C13-N14 79°; C12-C13-N14-C15 -171°; C13-N14-C15-C16 -176°	8.17
5	C11-C12-C13-N14 -104°; C12-C13-N14-C15 73°; C13-N14-C15-C16 -176°	10.26

**Nc1c[nH]c(NO)c1**
>>>

== Exercise ==
Copy the lines above exactly.

== Solution ==
**Computed conformers (isolated molecules, atoms numbered as in the SMILES, hydrogens last, from a machine-learned potential, ±0.4 kJ/mol)**

CCc1cc2cccc(N(C)C)c2[nH]1:

{"conformer": "1", "shape": "C1-C2-C3-C4 -2°; C8-C9-N10-C11 -18°", "relative_energy_kj_per_mol": 0.0}
{"conformer": "2", "shape": "C1-C2-C3-C4 -114°; C8-C9-N10-C11 109°", "relative_energy_kj_per_mol": 0.3}
{"conformer": "3", "shape": "C1-C2-C3-C4 -115°; C8-C9-N10-C11 18°", "relative_energy_kj_per_mol": 0.5}
{"conformer": "4", "shape": "C1-C2-C3-C4 115°; C8-C9-N10-C11 -115°", "relative_energy_kj_per_mol": 16.9}

CCc1cc2cccc(NC(C)=O)c2[nH]1:

{"conformer": "1", "shape": "C1-C2-C3-C4 119°; C8-C9-N10-C11 -151°; C9-N10-C11-C12 174°; hydrogen bond N15-H···O13 1.89 Å", "relative_energy_kj_per_mol": 0.0}
{"conformer": "2", "shape": "C1-C2-C3-C4 5°; C8-C9-N10-C11 -154°; C9-N10-C11-C12 174°; hydrogen bond N15-H···O13 1.88 Å", "relative_energy_kj_per_mol": 0.2}
{"conformer": "3", "shape": "C1-C2-C3-C4 2°; C8-C9-N10-C11 -98°; C9-N10-C11-C12 -4°", "relative_energy_kj_per_mol": 16.4}
{"conformer": "4", "shape": "C1-C2-C3-C4 118°; C8-C9-N10-C11 -102°; C9-N10-C11-C12 -1°", "relative_energy_kj_per_mol": 16.8}
{"conformer": "5", "shape": "C1-C2-C3-C4 113°; C8-C9-N10-C11 28°; C9-N10-C11-C12 -177°", "relative_energy_kj_per_mol": 24.2}

CCc1cc2cccc(OC(C)=O)c2[nH]1:

{"conformer": "1", "shape": "C1-C2-C3-C4 2°; C8-C9-O10-C11 -139°; C9-O10-C11-C12 176°; hydrogen bond N15-H···O13 2.09 Å", "relative_energy_kj_per_mol": 0.0}
{"conformer": "2", "shape": "C1-C2-C3-C4 -115°; C8-C9-O10-C11 -138°; C9-O10-C11-C12 174°; hydrogen bond N15-H···O13 2.08 Å", "relative_energy_kj_per_mol": 0.7}
{"conformer": "3", "shape": "C1-C2-C3-C4 -2°; C8-C9-O10-C11 -59°; C9-O10-C11-C12 180°", "relative_energy_kj_per_mol": 6.9}
{"conformer": "4", "shape": "C1-C2-C3-C4 114°; C8-C9-O10-C11 -57°; C9-O10-C11-C12 -179°", "relative_energy_kj_per_mol": 7.6}
{"conformer": "5", "shape": "C1-C2-C3-C4 -114°; C8-C9-O10-C11 63°; C9-O10-C11-C12 -180°", "relative_energy_kj_per_mol": 7.6}

CCc1cc2cccc(S(C)(=O)=O)c2[nH]1:

{"conformer": "1", "shape": "C1-C2-C3-C4 -1°; C8-C9-S10-C11 -88°; hydrogen bond N15-H···O12 2.15 Å", "relative_energy_kj_per_mol": 0.0}
{"conformer": "2", "shape": "C1-C2-C3-C4 -117°; C8-C9-S10-C11 -89°; hydrogen bond N15-H···O13 2.14 Å", "relative_energy_kj_per_mol": 0.3}
{"conformer": "3", "shape": "C1-C2-C3-C4 116°; C8-C9-S10-C11 -87°; hydrogen bond N15-H···O12 2.14 Å", "relative_energy_kj_per_mol": 0.5}

CCc1cccc2cc(-c3ccccc3)[nH]c12:

{"conformer": "1", "shape": "C1-C2-C3-C4 -104°; C8-C9-C10-C11 154°", "relative_energy_kj_per_mol": 0.0}
{"conformer": "2", "shape": "C1-C2-C3-C4 -2°; C8-C9-C10-C11 156°", "relative_energy_kj_per_mol": 1.7}

CCc1cccc2cc(Br)[nH]c12:

{"conformer": "1", "shape": "C1-C2-C3-C4 101°", "relative_energy_kj_per_mol": 0.0}
{"conformer": "2", "shape": "C1-C2-C3-C4 180°", "relative_energy_kj_per_mol": 13.2}

* * *

**Conformers, computed (isolated molecules, atoms numbered as in the SMILES, hydrogens last, ±0.4 kJ/mol)**

**N#Cc1ccc2nnccc2c1CN[C@@H]1C[C@@H]2NCO[C@H]2S1**

conformer	shape	relative energy (kJ/mol)
1	C11-C12-C13-N14 79°; C12-C13-N14-C15 -171°; C13-N14-C15-C16 -175°	0.00
2	C11-C12-C13-N14 -104°; C12-C13-N14-C15 75°; C13-N14-C15-C16 -175°	1.90
3	C11-C12-C13-N14 104°; C12-C13-N14-C15 -60°; C13-N14-C15-C16 -163°	3.27
4	C11-C12-C13-N14 79°; C12-C13-N14-C15 -171°; C13-N14-C15-C16 -176°	8.17
5	C11-C12-C13-N14 -104°; C12-C13-N14-C15 73°; C13-N14-C15-C16 -176°	10.26

**Nc1c[nH]c(NO)c1**

here goes one last shout out from Honduras to you all! We are
officially in our last week as we write this. Our heads are
spinning with many different thoughts and feelings as we come to the
end of the road here. So many things to take care of and
remember, but God is giving us the grace to plow through it. What
began weeks ago with a slow contraction of our lives here in Honduras
has now shifted into high gear. Our house is emptying out
quickly and it looks like our truck will be gone on Monday.
a blessed relief to have a buyer for the truck! Thanks for your
prayers to that end. Trying to get repairs completed while
knowing we were running out of time to sell the truck had been a
source of stress. We were not able get the 4x4 repaired, but
did finally get what we consider to be a reliable diagnosis of the
problem. Some fellow missionaries have agreed to purchase the
truck, get the needed part shipped in and complete the repair
themselves. We are still owed some money by the previous
mechanic but that's in the Lord's hands. God has a very unique
way in which He weaves things together for His glory and purposes.
He used this frustrating truck repair experience to make it
clear to both of us (independently, but at the same time) that the
truck is His, we shouldn't worry about its issues and oh, by the way,
when we sell it the money should go back into the work here in
Honduras. Hmmm....not what we were originally thinking but
considering the peace this thought process brought us, we knew it
could have only come from God.
said it before, but it's worth saying again: our truck has been a
real blessing to us and opened many possibilities we would not have
otherwise had. Many,many others have been blessed by it as
well, which quite possibly is why the repair bills have been adding
up lately ;-}. Guess we're feeling a little sentimental (or
guilty) about selling off one of our "partners" in
intense area for us in the past few weeks has been the process of
walking along side La Finca, particularly Alonso and Michele, as
they've been working through a difficult situation. We were
glad we were still here to support them during this rough time.
Praise God, the worst of this storm seems to have passed and we
are hoping and praying the directors of La Finca can once again focus
on their mission of ministering to the needs of the children in their
are excited about the potential for future collaboration between El
Camino Adelante and La Finca. Rafael Rivas, who is taking our
place as director of ECA, will be the point man in making this
co-operative relationship work. ECA, by way of Rafa, will
offer practical help where possible at La Finca and most importantly
continue building relationships with the kids.
now some final words of reflection on our experience in Honduras.
Looking back, we recall leaving Honduras in 2003 with a sense
of heaviness. We had been watching many older kids and youth
leave La Finca and sort of disappear off the radar. We knew
they were facing unbelievable challenges with little or no help. It
was very unsettling at times, knowing the great effort that up until
that point had gone into preserving and sustaining their lives, and
suddenly they were gone with the wind in many cases, not having
anybody to watch out for their wellbeing. At some point, as we
observed all this, we knew in our hearts that in the future, if God
presented the opportunity to us, we were obligated to serve in this
area of need..
a few years (in 2010) later, this opportunity to act would present
itself and would become a reality. However, when we returned to
Honduras in 2008, we did not necessarily come with the intention to
work in this area. But it remained an underlying concern and as
we served at La Finca the urgency of the need once again became very
clear to us. We were by no means the only ones to perceive this
need, but we knew we were in a unique position to do something about
it. We knew we were in one of those situations where there was
no mistaking the need to act, even if in many aspects we felt we were
clueless and attempting something way beyond us. Indeed, as we
have been walking alongside these transitioning youth, we have been
frequently reminded that we many times don't have the capabilities or
the answers they need. But God has shown us over and over again
that He does have what they need and, as we've learned, His grace is
more than sufficient to make up for the many places we come up short!
as we leave Honduras this time, there is a different feeling in our
spirits, a much more hopeful one. Not because of anything we have
done but we have witnessed God's faithfulness to the least of these.
We know He will continue to use willing hands to bless the people
that are near and dear to us. As for what we have been able to
accomplish here in Honduras, the words of Jesus from Luke 17:10 come
to mind: “So
you also, when you have done everything you were told to do, should
say. We are unworthy servants; we have only done our duty.”
humbling it has been to serve the Lord knowing we are unworthy and
imperfect servants. Yet the grace of our Lord Jesus Christ has been
sufficient for us to answer the calling He has given!
will soon let you know of ways you can continue to follow and support
the efforts we have been involved with here in Honduras. Please
continue to pray for each of the young people we have been working
with. By God's grace, they all continue finding their way on "el
camino adelante"!
thanks again to each one of you for your love and support. There are
no adequate words to express what you have meant to us. May God
richly bless you.
Janelle, Angelica, Ali & Zack